This portfolio assignment is to build a number of 3D models of polyhedra. The purpose is several-fold.
The assignment has a few parts. (1) The Basic Set (2) The Extended Set (3) Extras
Parts (1) and (2) are required parts of the assignment. Part (3) is for extra credit for those who really like to build models or for those who really like extra credit.
In addition to the models, you will write a Model Log. This is not too long, but it will contain the answers to some questions you are asked about the models and/or some drawings of nets.
Please read the Directions and Tips at the end for building the models.
Construct a model of a cubical box with edge length 4 inches. (You should leave one face hinged so that it will open.)
Construct a model of a regular tetrahedron that fits exactly in the cubical box from M1 so that the 4 vertices of the tetrahedron are exactly at 4 of the 8 vertices of the box. (Write in your log for M2 what is the edge length of the tetrahedron and why.)
Construct a regular octahedron so that the distance between opposite vertices (i.e., the long diameter) equals 4 inches. (Write in your log for M3 the edge length of the octahedron and show your reasoning.)
Construct a pyramid with a square base ABCD and a vertex E directly above one of the vertices A of the square. Make the edge length of the square = 2 inches and also the height AE = 2 inches. (The net for such a pyramid is #29 of Construction Portfolio 4.))
Construct a pyramid with a square base ABCD and a vertex F directly above the center O of the square. Make the edge length of the square = 2 inches and also the height FO = 2 inches. (A net for such a pyramid is #30 of Construction Portfolio 4.)
Construct a pentagonal anti-prism with a regular pentagon as base and equilateral triangles as side faces. (Write in your log for M6 a definition of an anti-prism. Cite your source.
For Part 2, find the definition of an Archimedean solid (polyhedron) and find some examples. Then make models of two Archimedean solids.
(Write in your log for M7 and M8 the definition of a regular polyhedron and also the definition of an Archimedean polyhedron, as well as the names of your models and a listing of the number of faces of each kind.)
Make one or two additional models. Give the name of each.
Since this is a geometry class, it is most important that the models be made accurately and are crafted well enough that they do give a good picture of the actual shape in space.
Materials: Make the models accurately of cardboard at least as heavy as a manila folder (Folders are good. Art board is good. Corrugated is too thick to be accurate for small models like these; notebook paper or construction paper is too flimsy). Tape the edges neatly. (Outside works best and a tape like Scotch transparent tape or packaging tape works better than Magic Tape or masking tape).
Hint: If you have a net printed or drawn on paper, you can transfer it to cardboard by laying the paper on the cardboard and pricking a hole in the paper at each vertex with your compass. Once you have the vertices poked through, you can remove the paper and draw in the line segments for the net on the cardboard.
Grading: Sign your work! Put your initials on each of your models. (You can make them small so that they are not defaced.) The models will be graded on (1) whether they are accurate, neat, hold together and are made of materials that work as well as the ones mentioned here (2) some additional credit for particularly fine craftsmanship or artistry, especially for the Extended Set or the Extras. The plan is that we will photograph the models as a record. We plan to use some of the basic models in 444 class on Wednesday, so timeliness is important. Some of the photos may end up taken during lab if time is short in the morning.
There is a very little bit about Platonic solids in BG, but you will need to go on the web for information, names, etc. There are 3D interactive Java models that you can rotate, but also some nice polygons and nets that you can print out to use. Some sample links are given on the Math 444 web site, but you can find a lifetime supply of sources if you use Google.

One line below contains "-1.722 -0.295". Quote it in full.

Computed positions (Å) and forces (eV/Å, ±0.009), a distorted molecule. Atoms in the order of the SMILES, hydrogens last

C=C[C@H](C#CC)N/C=C/c1ccco1

Energy above the relaxed shape: 1.383 eV

atom x y z Fx Fy Fz
C1 0.789 4.242 0.743 -0.132 -2.991 -3.148
C2 0.725 3.119 1.439 0.497 -1.394 -2.979
C3 0.660 1.709 0.839 -2.333 0.905 -0.800
C4 0.616 1.768 -0.662 -0.889 -0.893 -4.603
C5 0.446 1.656 -1.924 1.440 0.650 8.348
C6 0.408 1.620 -3.309 -1.465 0.639 -2.917
N7 -0.608 1.098 1.432 3.647 -1.064 -0.756
C8 -0.798 -0.259 1.197 -2.748 0.822 1.359
C9 0.006 -1.153 0.666 0.072 -1.722 -0.295
C10 -0.349 -2.585 0.591 1.830 1.980 -1.655
C11 0.364 -3.605 -0.010 -2.003 -0.620 1.475
C12 -0.531 -4.738 0.219 1.441 -2.100 -1.245
C13 -1.663 -4.342 0.791 0.156 2.843 0.262
O14 -1.570 -2.907 0.973 -0.721 -2.582 0.649
H15 0.807 4.199 -0.385 -0.135 0.095 1.436
H16 0.924 5.125 1.190 0.261 3.249 1.616
H17 0.788 3.065 2.443 0.071 0.275 3.270
H18 1.490 1.070 1.108 0.175 0.045 0.445
H19 0.134 0.613 -3.657 -0.384 0.505 -0.107
H20 -0.293 2.446 -3.662 0.498 -1.386 0.075
H21 1.333 1.840 -3.803 0.794 0.165 0.068
H22 -1.376 1.694 1.368 -1.381 0.790 -0.222
H23 -1.776 -0.626 1.587 0.803 0.388 -0.312
H24 0.910 -0.880 0.209 1.124 0.225 -0.440
H25 1.342 -3.632 -0.453 -0.008 0.219 0.119
H26 -0.339 -5.811 -0.047 -0.124 1.341 0.276
H27 -2.555 -4.763 1.167 -0.491 -0.383 0.078

* * *

**Isomers of C10H17N5O3 (computed, gas phase, 298.15 K, from a machine-learned potential, ±1.2 kJ/mol)**

{"isomer": "C=C(NO)[C@@H]1CCN[C@@H](C#N)[C@H]1N(O)C/C=N\\O", "relative_enthalpy_kj_per_mol": 0.0}
{"isomer": "C=C(NO)[C@@H]1CCN[C@@H](C#N)[C@@H]1N(O)C/C=N\\O", "relative_enthalpy_kj_per_mol": 2.4}
{"isomer": "C=C(NO)[C@@H]1CCN[C@H](C#N)[C@@H]1N(O)C/C=N\\O", "relative_enthalpy_kj_per_mol": 7.5}
{"isomer": "C=C(NO)[C@@H]1CCN[C@H](C#N)[C@@H]1N(O)C/C=N/O", "relative_enthalpy_kj_per_mol": 29.2}

* * *

Tautomers (calculated, isolated molecules, 298.15 K, ±1.7 kJ/mol):

| tautomer A | tautomer B | ΔH (A to B) (kJ/mol) | ΔG (A to B) (kJ/mol) |
| --- | --- | --- | --- |
| CC(=CO)C1CC1 | CC(C=O)C1CC1 | -27.2 | -29.2 |
| CCCNC=C=[N+]([O-])O | CCCN=CC[N+](=O)[O-] | -162.8 | -160.9 |
| CCCNC=C[N+](=O)[O-] | CCCN=CC[N+](=O)[O-] | 23.5 | 20.7 |
| CCCN=CC=[N+]([O-])O | CCCN=CC[N+](=O)[O-] | -16.2 | -20.6 |
| C=C(O)ON=CN(C)C | CC(=O)ON=CN(C)C | -94.9 | -95.8 |

C9 0.006 -1.153 0.666 0.072 -1.722 -0.295